Wednesday, February 27, 2008

November 4th 1999 - Where was Barack?

BigHead DC is reporting that Barack Obama was absent from the State Senate on November 4th, 1999. Now, they are implying that this has something to do with the whole Larry Sinclair thing - since Larry stated that he met Obama during sometime between November 3rd and November 8th of that year.

BigHead uses the record as proof that Obama was absent from work that day! Wow!

Now, mind you - the record doesn't say WHERE he was - just that he was absent. So, what can we assume from this? Well - I did a little digging and looky looky what I found out!

Now, you doubting Thomases out there will say "hey, maybe you just searched a publicly accessible database of the Illinois 91st General Assembly Senate Transcripts and picked a date that Obama was absent and then tried to work backwards and link him to a bunch of ramdom events that happened on that day." Well to you I say - Stop being Naive.

Do your civic duty and pass this along - we can't have someone who could have been flying a UFO as President of the United States. Help Save American and pass this on!!!!

*****UPDATE - A comment by a patriot named KEN on BigHeadDC inquires as to Louis Farrakhan's whereabouts on November 4th, 1999. Good question!

Were Obama and Farrakhan together in that UFO?

Where's the MSM on this???

Probably in bed with Obama, the Trilateral Commission, the Federal Reserve and Gargamel.

Clintonite Stabs Obama Supporter - I smell a rat...

The Smoking Gun reports that Jose Antonio Ortiz, a 28 year old Clinton supporter, stabbed his brother-in-law Sean Shurelds, an Obama-manica, 41, last Thursday night in the Pennsylvania. From the article:

Shurelds, an Obama supporter, told Ortiz that the Illinois senator was "trashing" Clinton (apparently in regard to recent primary and caucus results). Ortiz, a Clinton supporter, replied that "Obama was not a realist." While not exactly fighting words, the verbal political tiff led to some mutual choking and punching. And, allegedly, a stabbing in the abdomen.

Now, I'm no Qunicy but I have a few questions:

  1. Is there really any possibility that Ortiz, who is 28 years old, actually supports Clinton? Everyone I know (on TV) is telling me that young homeless people who think they are never going to die support Obama.

  2. If Shurelds was really an Obama supporter, wouldn't he like have a gun or something?

  3. The police report states Ortiz "put the knife in the dishwasher" after stabbing his brother-in-law. Now, I've had boyfriends, roomates and more than my share of gentlemen callers - none of them every put ANYTHING in the dishwasher!

  4. Nothing in the article mentions what a confidential source tells me - that Shurelds was emailed by Obama Campaign Hired Gun David Plouffe just six days earlier with the following marching orders contained therein:
    The upcoming contests in Wisconsin, Texas, Ohio, and Pennsylvania will demand energy and resources on an unprecedented scale. It's going to take all of us to keep these victories going. But if anyone is up to the task, it's this movement.
Conincidence? I think not - what's a big wig like Plouffe emailing this guy for anyway? Where is the media on this???? I'm begining to think that this is just another example of Main Street Media (MSM) telling us half truths and outright falsehoods about Obama and his supporters. What really happened? I don't know if we'll ever really know. But I do know this - all of this is further proof that Obama is bad for America. Pass this on and Save America

Tuesday, February 26, 2008

Barack Obama has Heart Problem

It's come to my attention, by way of some very credible emails, that Barack Obama has a heart problem.

He's keeping this medical condition secret so it doesn't affect his chances at the Democratic Nomination.

As you can see in THESE two photos, he's grabbed his heart on a few occasions. He musta been at some secret bad heart convention in both of them because there are some other people grabbing their bad tickers as well! And some soldier with a bad eye too! Where does this guy hang out?

I can't think of any other explanation for these photos, since it's common knowledge that Barack does not say the Pledge of Allegiance.

We have to spread the word to make sure someone with a bad heart isn't our next President.

Pass it on and Save America!

Why the Media Doesn't Ask Obama Hard Questions

There's good reason the media doesn't ask Obama the hard questions.

I remember a story someone told me. It's the kind of story you hear not from someone who was there, but from someone who knew someone who knew someone who was there.

There was another network that once asked Obama a really hard question - it was math I think.

So later that night, Obama goes in, and kills everyone in the newsroom - the producers, the techs, the anchor, everyone, until he gets to the last producer.

He lets the last producer go.

Then he waits until the election is over and then he goes after the rest of the network.

He kills their kids, he kills their wives, he kills their parents and their parents' friends. He burns down the houses they live in and the studios they work in, he kills advertisers that owe them money.

And like that he was gone.


Nobody has ever seen him since. He becomes a myth, a spook story that media people tell their kids at night. "Rat on your pop, and Barak Obama will get you."

And no-one ever really believes.

You see, Wolf Blitzer once told me he didn't believe in God, but was afraid of him.

Now, I believe in God and the only thing I am afraid of in this world is Barack Obama.

Remeber, the greatest trick Obama ever pulled was convincing the world he didn't exist.

And like that... he was gone.

Obama is a Muslin!

New allegations have surfaced that Barack Obama is a MUSLIN!!! The pictures are all over the internet - here is one of them.

As you can see right here, it's true:
Now I don't claim to be an expert, but when I did a GOOGLE search I found this!!!!

If you use MS PAINT, you can zoom the image and looky looky what you find!

Now like I said, I'm not an expert - but that thingy on his head (my cleaning woman calls it a dooby-rag I think) is a Muslin if I ever saw one. Pass this on and Save America!

Sinclair/Obama Picture Surfaces

News Flash:

It seems a picture* has surfaced that may shed light on the the relationship between Barack Obama and Larry Sinlcair

~~~
Crystal structures (computed, ±0.7 kcal/mol per atom)

Li2CrSi7O16
Space group P1 (No. 1), 26 atoms in the conventional cell
Cell: a = 7.161 Å, b = 7.520 Å, c = 7.555 Å, α = 117.57 °, β = 104.67 °, γ = 101.86 °
Li ×1 at 0.7082 0.2909 0.4528; neighbours 4 O at 1.84–2.13 Å
Li ×1 at 0.3600 0.6259 0.7544; neighbours 4 O at 1.91–2.37 Å
Cr ×1 at 0.8707 0.6463 0.8613; neighbours 5 O at 2.01–2.55 Å
Si ×1 at 0.1352 0.1850 0.4078; neighbours 4 O at 1.61–1.63 Å
Si ×1 at 0.1629 0.4178 0.1839; neighbours 4 O at 1.60–1.65 Å
Si ×1 at 0.7247 0.1828 0.8221; neighbours 4 O at 1.58–1.64 Å
Si ×1 at 0.7031 0.8801 0.1963; neighbours 4 O at 1.58–1.65 Å
Si ×1 at 0.2744 0.8040 0.1589; neighbours 4 O at 1.58–1.64 Å
Si ×1 at 0.2853 0.1484 0.7969; neighbours 4 O at 1.60–1.65 Å
Si ×1 at 0.8434 0.7895 0.5409; neighbours 4 O at 1.57–1.64 Å
O ×1 at 0.9139 0.3093 0.0643; neighbours 2 Si at 1.60–1.64 Å
O ×1 at 0.8886 0.1240 0.3466; neighbours 2 Si at 1.61–1.65 Å, 1 Li at 2.04 Å
O ×1 at 0.1498 0.9687 0.2270; neighbours 2 Si at 1.62–1.64 Å, 1 Cr at 2.55 Å
O ×1 at 0.2700 0.2986 0.0247; neighbours 2 Si at 1.61 Å
O ×1 at 0.7646 0.7414 0.2951; neighbours 2 Si at 1.61–1.63 Å
O ×1 at 0.7322 0.3267 0.7226; neighbours 1 Si at 1.58 Å, 1 Li at 1.88 Å, 1 Cr at 2.01 Å
O ×1 at 0.2279 0.3925 0.3943; neighbours 2 Si at 1.63–1.65 Å, 1 Li at 2.23 Å
O ×1 at 0.5158 0.9551 0.2522; neighbours 2 Si at 1.62–1.63 Å, 1 Li at 2.13 Å
O ×1 at 0.5054 0.1220 0.8495; neighbours 2 Si at 1.60–1.64 Å
O ×1 at 0.7818 0.5771 0.5405; neighbours 1 Si at 1.57 Å, 1 Li at 1.84 Å, 1 Cr at 2.11 Å
O ×1 at 0.2653 0.2614 0.6548; neighbours 2 Si at 1.61–1.65 Å, 1 Li at 2.37 Å
O ×1 at 0.2539 0.6731 0.2788; neighbours 2 Si at 1.61 Å
O ×1 at 0.6490 0.7516 0.9434; neighbours 1 Si at 1.58 Å, 1 Li at 1.91 Å, 1 Cr at 2.02 Å
O ×1 at 0.7474 0.9575 0.6751; neighbours 2 Si at 1.61 Å
O ×1 at 0.0980 0.9166 0.6542; neighbours 2 Si at 1.60–1.64 Å
O ×1 at 0.1685 0.6535 0.9013; neighbours 1 Si at 1.58 Å, 1 Li at 1.96 Å, 1 Cr at 2.06 Å
Volume 323.2 Å³ per formula unit, formation energy -1759 kcal/mol

---

Li2Cr3SnO8
Space group Cm (No. 8), 28 atoms in the conventional cell
Cell: a = 10.085 Å, b = 5.884 Å, c = 5.863 Å, β = 124.64 °
Li ×2 at 0.6323 0.5000 0.8943; neighbours 4 O at 1.89–1.99 Å
Li ×2 at 0.9916 0.5000 0.4876; neighbours 6 O at 1.99–2.15 Å
Cr ×2 at 0.9956 0.5000 0.9701; neighbours 6 O at 1.78–2.07 Å
Cr ×4 at 0.7523 0.7417 0.5004; neighbours 6 O at 1.90–2.06 Å
Sn ×2 at 0.3830 0.5000 0.1140; neighbours 4 O at 1.93–2.00 Å
O ×2 at 0.7618 0.5000 0.7394; neighbours 3 Cr at 1.94–1.96 Å, 1 Li at 1.97 Å
O ×4 at 0.9865 0.7313 0.7661; neighbours 2 Cr at 1.78–1.96 Å, 2 Li at 1.99–2.15 Å
O ×2 at 0.7524 0.5000 0.2864; neighbours 2 Li at 1.89–1.99 Å, 2 Cr at 1.90 Å
O ×2 at 0.2393 0.5000 0.7138; neighbours 1 Sn at 1.93 Å, 2 Cr at 2.02 Å, 1 Li at 2.06 Å
O ×4 at 0.0117 0.7239 0.2537; neighbours 1 Sn at 1.95 Å, 1 Li at 1.99 Å, 2 Cr at 2.01–2.05 Å
O ×2 at 0.2431 0.5000 0.2541; neighbours 1 Sn at 2.00 Å, 3 Cr at 2.06 Å
Volume 143.1 Å³ per formula unit, formation energy -700 kcal/mol

---

Li2Cr3SnO8
Space group C2/c (No. 15), 56 atoms in the conventional cell
Cell: a = 10.470 Å, b = 5.874 Å, c = 10.003 Å, β = 108.50 °
Li ×8 at 0.4335 0.2484 0.5584; neighbours 4 O at 1.91–2.13 Å
Cr ×8 at 0.7500 0.9965 0.7506; neighbours 6 O at 1.98–2.00 Å
Cr ×4 at 0.7500 0.2500 0.5000; neighbours 6 O at 1.89–1.97 Å
Sn ×4 at 0.5000 0.7426 0.7500; neighbours 6 O at 2.03–2.07 Å
O ×8 at 0.6484 0.2443 0.6262; neighbours 3 Cr at 1.89–2.00 Å, 1 Li at 2.13 Å
~~~
Back to the article.

Now I don't know much about photography, but this looks like pretty damming evidence to me. Perhaps someone should comment on this new evidence.

*Satire - Photo was poorly photoshopped. To date, no photo exists of Obama and Sinclair together

Mr. Larry Sinclair

Larry Sinclair is all over the web spouting about Obama. I received this email from someone - I don't know who it is - but since Sinclair likes to post his emails, I'll post mine as well. BTW, I've forwarded it to BigHeadDC - but I don't know if they'll publish it - being all into the facts and all that as they are:

From: Lawrence Sinclair*
Sent: Tuesday, February 26, 2008 12:30:27 PM
Subject: Shut up

You are a liar. I am not giving you a name of the person who told me Parisi's credit cards was decliened. You are working for Obama and Axelrod and you would probably kill them or something. They are afraid just like all people involved are afraid of obama. I know who you are - your are Dr. Murray and I know you were in LA for the lie detector test. You are trying to stop me. I know my wiener smells like cake - but you can't stop the feeling anymore - I've forgotten what I've started fighting for. So throw away Bobby Orr and shut up. Bling blang bing - emails are easy to fake. I'm a fake and so is my wiener.

Your friend,

Poopy McPooperson and the flying Anus Brigade

*email is satire and not from Larry Sinclair - it just shows how easy it is to phony up an email

[calculated results, not part of this page]
+++
Lowest-energy products of mixtures of solids, 0 K (computed)

TmN + GdN: no products of lower energy found
Pr2O3 + Sm2O3: no products of lower energy found
BaF2 + XeF2: no products of lower energy found
RuBr3 + SnBr4: no products of lower energy found
PBr3 + Ac -> P + AcBr3   −762 ± 10 kJ/mol
3 MgBr2 + 2 Gd -> 3 Mg + 2 GdBr3   −85 ± 20 kJ/mol
PCl5 + KCl: no products of lower energy found
Zn3N2 + BN: no products of lower energy found


Crystal structure (±5 kJ/mol per atom)

NaTm3
Space group Fm-3m (No. 225), 16 atoms in the conventional cell
Cell: a = 7.864 Å
Na ×4 at 0.0000 0.5000 0.5000; neighbours 14 Tm at 3.41–3.93 Å
Tm ×8 at 0.2500 0.2500 0.2500; neighbours 10 Tm at 3.41–3.93 Å, 4 Na at 3.41 Å
Tm ×4 at 0.0000 0.5000 0.0000; neighbours 8 Tm at 3.41 Å, 6 Na at 3.93 Å
Volume 121.6 Å³ per formula unit, formation energy 128 kJ/mol
Same arrangement of atoms: Ca3Pm, PrCd3, FeNi3, IrTl3


Polymorphs of Na3TmTi2Nb2O12 (±13 kJ/mol)

a) P1, 224.5 Å³ per formula unit, relative energy 12.0 kJ/mol
   Na: 9 to 10 O at 2.27–3.05 Å
   Tm: 8 O at 2.26–2.44 Å
   Ti: 6 O at 1.81–2.14 Å
   Nb: 6 O at 1.85–2.15 Å
   O: 1 Nb at 1.85–2.15 Å, 1 Ti at 1.81–2.14 Å, 1 to 4 Na at 2.27–3.05 Å, 0 to 1 Tm at 2.26–2.44 Å

b) Pmc2_1, 225.1 Å³ per formula unit, relative energy 0.0 kJ/mol
   Na: 9 O at 2.29–3.00 Å
   Tm: 9 O at 2.27–3.19 Å
   Ti: 6 O at 1.82–2.20 Å
   Nb: 6 O at 1.87–2.09 Å
   O: 0 to 2 Ti at 1.82–2.20 Å, 0 to 3 Tm at 2.27–3.19 Å, 0 to 2 Nb at 1.87–2.09 Å, 0 to 3 Na at 2.29–3.00 Å


Polymorphs of Ba2MgTmNbO6 (±7 kJ/mol)

a) R3m, 170.8 Å³ per formula unit, energy above the lowest 219.2 kJ/mol
   Ba: 9 O at 2.51–3.02 Å
   Tm: 6 O at 2.25–2.47 Å
   Mg: 3 O at 1.94 Å
   Nb: 6 O at 1.95–2.25 Å
   O: 1 Nb at 1.95–2.25 Å, 1 Tm at 2.25–2.47 Å, 3 Ba at 2.51–3.02 Å, 0 to 1 Mg at 1.94 Å
b) Immm, 165.0 Å³ per formula unit, energy above the lowest 216.2 kJ/mol
   Ba: 12 O at 2.86–3.46 Å
   Tm: 6 O at 2.15–2.38 Å
   Mg: 4 O at 1.98 Å
   Nb: 6 O at 2.11–2.19 Å
   O: 0 to 1 Mg at 1.98 Å, 1 Nb at 2.11–2.19 Å, 1 Tm at 2.15–2.38 Å, 4 Ba at 2.86–3.46 Å
c) P1, 163.4 Å³ per formula unit, energy above the lowest 0.0 kJ/mol
   Ba: 9 O at 2.66–3.33 Å
   Tm: 6 O at 2.17–2.34 Å
   Mg: 5 O at 2.07–2.22 Å
   Nb: 6 O at 2.04–2.23 Å
   O: 1 Nb at 2.04–2.23 Å, 1 Tm at 2.17–2.34 Å, 0 to 1 Mg at 2.07–2.22 Å, 3 Ba at 2.66–3.33 Å


# N5S6O4 polymorphs (computed, machine-learned potential, ±10 kJ/mol)

a) P1, 270.6 Å³ per formula unit, relative energy 12.6 kJ/mol
   S: 0 to 2 S at 2.03–2.05 Å, 0 to 2 N at 1.51–1.84 Å, 0 to 2 O at 1.45–1.48 Å
   N: 0 to 2 S at 1.51–1.84 Å, 0 to 1 N at 1.10 Å
   O: 1 S at 1.45–1.48 Å
b) P2_1/c, 230.3 Å³ per formula unit, relative energy 0.0 kJ/mol
   S: 0 to 2 O at 1.42–1.45 Å, 1 to 2 N at 1.54–1.69 Å, 0 to 1 S at 2.14 Å
   N: 2 S at 1.54–1.69 Å
   O: 1 S at 1.42–1.45 Å


# Relaxed crystal structure (±0.7 kcal/mol per atom)

### N3S2O8
Space group P1 (No. 1), 52 atoms in the conventional cell
Cell: a = 6.118 Å, b = 10.967 Å, c = 15.247 Å, α = 96.91 °, β = 91.23 °, γ = 90.31 °
S ×1; neighbours 4 O at 1.46 Å
S ×1; neighbours 4 O at 1.46 Å
S ×1; neighbours 4 O at 1.46 Å
S ×1; neighbours 4 O at 1.47 Å
S ×1; neighbours 4 O at 1.47 Å
S ×1; neighbours 4 O at 1.47 Å
S ×1; neighbours 4 O at 1.47 Å
S ×1; neighbours 4 O at 1.46 Å
N ×1
N ×1
N ×1
N ×1
N ×1
N ×1
N ×1
N ×1
N ×1
N ×1
N ×1
N ×1
O ×1; neighbours 1 S at 1.46 Å
O ×1; neighbours 1 S at 1.47 Å
O ×1; neighbours 1 S at 1.46 Å
O ×1; neighbours 1 S at 1.47 Å
O ×1; neighbours 1 S at 1.47 Å
+++

It's Not Just A Name

It's Not Just A Name
It's a Movement